Favourite Romance Anime (30 Days of Anime – Years 1 to 5) – Day 14

30 Days of Anime Year 1 to 5 The Otaku Author Favourite Romance Anime

It’s not been that long since I looked at my favourite anime couples for my 30 Days of Anime challenge. Now, it’s about more than just the couples. These were my favourite romance anime!

Favourite Romance Anime (30 Days of Anime – Years 1 to 5) – Day 14

In my recent post about my favourite anime couples, I mentioned that I haven’t really been watching a lot of anime romances. Of course, there’s often a romance subtext to most series, but it’s only recently that I’ve found myself getting really into shows like 7th Time Loop: The Villainess Enjoys a Carefree Life Married to Her Worst Enemy! Honestly, I’m as surprised as the next person. Anyhow, as much as I joke about not watching romance anime, I definitely have a soft spot for a good romantic element, so I had no trouble finding shows to talk about for each of the last five years.

Year 1 – My First Girlfriend is a Gal (Season One)

It probably shouldn’t come as much of a surprise that some of my favourite couples will have been selected from my favourite romance anime. So, let’s talk about the first one. I loved Junichi and Yukana in My First Girlfriend is a Gal and while the series is probably more likely considered an ecchi harem romantic comedy, I feel like the way their relationship developed felt incredibly natural and definitely gave me flashbacks to being that age and making lots of stupid decisions. I originally only published a season review of My First Girlfriend is a Gal, but it’s one that I would love to revisit if I have the time to look at the episodes individually.

Year 2 – The Quintessential Quintuplets (Season One)

I was instantly drawn to The Quintessential Quintuplets in the opening moments of the first episode. We see Futaro examining the lunch menu at school before coming up with the most effective way to get the most food for his money. It was like looking into a mirror. Anyhow, I also very quickly fell in love with the quintuplets and loved the way this series keeps you guessing as to which of the five girls he ends up marrying. Amazingly, each of the girls has their moment that makes you hope that it’s them. I am worried that the ending is going to be a tough one to swallow as four of the girls will be left unhappy, and I don’t want to see any of them unhappy! I can’t even pick a favourite as I change my mind every couple of seconds when I start to think about it!

Year 3 – My Dress-Up Darling (Season One)

It had to be My Dress-up Darling. I originally started covering the series with some lighthearted ecchi-focused posts but soon realised that it wasn’t going to be enough. That led me to put together three of my favourite posts, where I looked at the messages that I believed the series was trying to pass on to us. I loved writing them, I loved watching the anime, and I loved reading the manga. At the time of writing this post, I have reviewed all eleven volumes of the manga too and am eagerly awaiting the second season. I simply adore this series and cannot get enough!

Year 4 – Citrus (Season One)

I conducting an interesting experiment with Citrus. I read all ten volumes of the manga first, scheduled my reviews, and then watched the anime. However, the way that I scheduled the posts, resulted in everything overlapping, giving The Otaku Author a decidedly Citrus feel for about twelve weeks. There were some interesting differences between the anime and the manga, particularly with how forceful they made Mei in the anime compared to the manga. Either way, I loved this series and am in the process of tracking down the manga so that I can keep them in my personal collection. Yuzu is such a darling that I couldn’t help but get sucked into her world as went on a voyager of self-discovery. I’d been a Yuri fan for a while before this, but this series absolutely hammered that home for me.

Year 5 – Hokkaido Gals Are Super Adorable! (Season One)

Much like with My First Girlfriend is a Gal, I started watching Hokkaido Gals Are Super Adorable! expecting a fun ecchi comedy. And, just like with Junichi and Yukana, I loved the story of Tsubasa and Minami. One of the most surprising things about this series was how similar Tsubasa’s experience of moving from Tokyo to Hokkaido was to my experience of moving from Auckland, New Zealand to Thunder Bay, Canada. Even stuff like smelt fishing and the insane cold perfectly paralleled everything I had been through. Now, I didn’t get a harem of gals out of it, but I was already married so that was never going to happen… Anyhow, this story pulled me in and would not let go. I loved it and would enthusiastically recommend it to anyone.

Final Thoughts!

One of the things I regularly go about on this site is the need to broaden your horizons. I know it’s hard because we know what we like and there’s an element of safety that comes with that. However, if I had done that, I would have missed out on so many wonderful shows. As an author, I think it’s even more important to understand different genres and the tropes that make them. You never know when you might need to dip into another genre or introduce a subplot that focuses on something you don’t normally write. Anyhow, I have fond memories of all of these shows and am excited to see what’s next from the challenge.

Well, this should be interesting. The next category is the Most Episodes of an Anime. That should add a bit of randomness to the 30 Days of Anime challenge! Thanks for visiting.

Other Posts in the Series

30 Days of Anime (Years 1 to 5)

1My First Anime
2Most Nostalgic Anime
3Most Emotional Anime
4Favourite Hot Springs Episode
5Favourite Action Anime
6Favourite Anime Villain
7Favourite Fantasy Anime
8Favourite Horror Anime
9Favourite Sports Anime
10Most Rewatched Anime
11Favourite Anime Couple
12Favourite Anime Protagonist
13Favourite Supernatural Anime
14Favourite Romance Anime
15Most Episodes of an Anime
16Favourite Science Fiction Anime
17Favourite Isekai Anime
18Favourite Drama Anime
19Most Shocking Anime Ending
20Favourite Ecchi Anime
21Favourite Mystery Anime
22Weirdest Anime
23Most Chilled Anime
24Favourite Comedy Anime
25Favourite Harem Anime
26Favourite Anime Fight
27Favourite Male Anime Character
28Favourite Female Anime Character
29Favourite Rewatched Anime
30Favourite New Anime

[numbers from a calculation, not part of this piece]
/*
# Relaxed crystal structures (calculated, from a machine-learned potential, ±0.03 eV per atom)

Na4In3TaP6O24
Space group P1 (No. 1), 114 atoms in the conventional cell
Cell: a = 8.821 Å, b = 8.840 Å, c = 22.159 Å, α = 90.09 °, β = 90.08 °, γ = 119.92 °
Na: neighbours 5 to 9 O at 2.31–3.02 Å
Ta: neighbours 6 O at 1.93–2.01 Å
In: neighbours 6 O at 2.02–2.26 Å
P: neighbours 4 O at 1.49–1.58 Å
O: neighbours 1 P at 1.49–1.58 Å, 0 to 1 In at 2.02–2.26 Å, 0 to 3 Na at 2.31–3.02 Å, 0 to 1 Ta at 1.93–2.01 Å
Volume 499.2 Å³ per formula unit, formation energy -95.83 eV per formula unit

---

Li6V3P8O29
Space group P1 (No. 1), 92 atoms in the conventional cell
Cell: a = 9.611 Å, b = 9.615 Å, c = 13.878 Å, α = 88.26 °, β = 88.50 °, γ = 60.24 °
Li: neighbours 3 to 4 O at 1.81–2.35 Å
V: neighbours 6 O at 1.76–2.03 Å
P: neighbours 4 O at 1.46–1.61 Å
O: neighbours 1 to 2 P at 1.46–1.61 Å, 0 to 3 Li at 1.81–2.35 Å, 0 to 1 V at 1.76–2.03 Å
Volume 556.4 Å³ per formula unit, formation energy -116.39 eV per formula unit

---

SmPO4
Space group P2_1/c (No. 14), 24 atoms in the conventional cell
Cell: a = 6.338 Å, b = 6.873 Å, c = 8.015 Å, β = 126.18 °
Sm ×4; neighbours 10 O at 2.39–3.18 Å
P ×4; neighbours 4 O at 1.53–1.55 Å
O ×4; neighbours 1 P at 1.53 Å, 2 Sm at 2.39–2.45 Å
O ×4; neighbours 1 P at 1.53 Å, 3 Sm at 2.39–3.18 Å
O ×4; neighbours 1 P at 1.53 Å, 2 Sm at 2.40–2.45 Å
O ×4; neighbours 1 P at 1.55 Å, 3 Sm at 2.48–2.77 Å
Volume 70.5 Å³ per formula unit, formation energy -20.19 eV per formula unit

---

# Relaxed crystal structure

### Rb2AgGaBr6
Space group Fm-3m (No. 225), 40 atoms in the conventional cell
Cell: a = 10.596 Å
Rb ×8 at 0.2500 0.7500 0.7500; neighbours 12 Br at 3.75 Å
Ga ×4 at 0.5000 0.5000 0.5000; neighbours 6 Br at 2.52 Å
Ag ×4 at 0.0000 0.5000 0.5000; neighbours 6 Br at 2.78 Å
Br ×24 at 0.7377 0.5000 0.5000; neighbours 1 Ga at 2.52 Å, 1 Ag at 2.78 Å, 4 Rb at 3.75 Å
Volume 297.4 Å³ per formula unit, formation energy -12.71 eV per formula unit
Same arrangement of atoms: Cs2CuMoCl6, Cs2CuMoI6, Cs2LiCeI6, K2CuTbCl6

-----

Relaxed crystal structure (calculated, machine-learned potential, ±3 kJ/mol per atom)

### YBCO7
Space group Pbca (No. 61), 80 atoms in the conventional cell
Cell: a = 8.654 Å, b = 13.880 Å, c = 9.004 Å
Y ×8 at 0.4680 0.5152 0.7125; neighbours 9 O at 2.23–2.72 Å
B ×8 at 0.5634 0.2225 0.7352; neighbours 3 O at 1.33–1.45 Å
C ×8 at 0.2177 0.5313 0.5128; neighbours 3 O at 1.25–1.30 Å
O ×8 at 0.8040 0.4698 0.3441; neighbours 1 C at 1.30 Å, 2 Y at 2.31–2.42 Å
O ×8 at 0.6428 0.4899 0.5265; neighbours 1 C at 1.29 Å, 2 Y at 2.28–2.36 Å
O ×8 at 0.1145 0.5529 0.4223; neighbours 1 C at 1.25 Å, 1 Y at 2.23 Å
O ×8 at 0.4037 0.3432 0.6663; neighbours 1 O at 1.34 Å, 1 Y at 2.49 Å
O ×8 at 0.5485 0.3255 0.7115; neighbours 1 O at 1.34 Å, 1 B at 1.45 Å, 1 Y at 2.72 Å
O ×8 at 0.5279 0.1765 0.8598; neighbours 1 B at 1.33 Å, 1 Y at 2.33 Å
O ×8 at 0.6270 0.1596 0.6419; neighbours 1 B at 1.33 Å, 1 Y at 2.53 Å
Volume 135.2 Å³ per formula unit, formation energy -1780 kJ/mol


Crystal structures of YH24B3N4 (±5 kcal/mol)

a) Pna2_1, 273.5 Å³ per formula unit, relative energy 1.9 kcal/mol; a = 11.356 Å, b = 7.402 Å, c = 13.015 Å
   Y: 6 H at 2.30–2.41 Å, 4 N at 2.45–2.48 Å, 2 B at 2.50–2.52 Å
   B: 4 H at 1.20–1.24 Å, 0 to 1 Y at 2.50–2.52 Å
   H: 0 to 1 N at 1.02 Å, 0 to 1 B at 1.20–1.24 Å, 0 to 1 Y at 2.30–2.41 Å
   N: 3 H at 1.02 Å, 1 Y at 2.45–2.48 Å
*/

Lynn Sheridan The Otaku Author Header


  1. 7th Time Loop will be my next watch very soon, but for now, my personal fave romance is Loving Yamada at Level 999 scoring a rare 10 from me. It’s all simple and the premise is common as it sets around falling in love with someone who plays the same MMO as you. I’m hoping for a season renewal though it’s unlikely for shojo series to get one despite My Happy Marriage and the long awaited From Me to You anime defied those zero expectations.

    • Yes! Loving Yamada at level 999 was a really good series. I read the manga before seeing the anime and both are really good. I would totally watch a second season of this series, but I also think that the first season left off in a good place where the story felt complete so it’s okay if there isn’t any more.

    • I’ve not seen Yamada but will definitely look into it. There seems to be no reason to season renewals. Some get them, most don’t sadly, and it’s always the ones that I really want to see.

    • I’ve not seen Yuri on Ice and it’s never really appealed to me, but that’s probably exactly why I should watch it. Thanks for reminding me.

What did you think?